== Material ==
/*
## Crystal structures (computed, ±0.05 eV/atom)

ZnO2
Space group P2_1/c (No. 14), 12 atoms in the conventional cell
Cell: a = 3.395 Å, b = 5.404 Å, c = 6.973 Å, β = 90.21 °
Zn ×4 at 0.7544 0.5926 0.1561
O ×4 at 0.3539 0.9401 0.0143
O ×4 at 0.7557 0.6001 0.8432
Volume 32.0 Å³ per formula unit, formation energy -0.867 eV/atom

Rb3Rh
Space group I4/mmm (No. 139), 8 atoms in the conventional cell
Cell: a = 5.870 Å, c = 8.438 Å
Rb ×4 at 0.5000 0.0000 0.7500
Rb ×2 at 0.0000 0.0000 0.5000
Rh ×2 at 0.0000 0.0000 0.0000
Volume 145.4 Å³ per formula unit, formation energy 0.696 eV/atom
Same arrangement of atoms: Rb3Nb

YFe3O6
Space group P-3m1 (No. 164), 40 atoms in the conventional cell
Cell: a = 6.170 Å, c = 14.878 Å
Y ×2 at 0.3333 0.6667 0.4392
Y ×2 at 0.0000 0.0000 0.1301
Fe ×6 at 0.1704 0.8296 0.6683
Fe ×3 at 0.5000 0.5000 0.0000
Fe ×1 at 0.0000 0.0000 0.5000
Fe ×2 at 0.6667 0.3333 0.1727
O ×2 at 0.3333 0.6667 0.5854
O ×2 at 0.0000 0.0000 0.2703
O ×2 at 0.6667 0.3333 0.9391
O ×6 at 0.2828 0.1414 0.5870
O ×6 at 0.9553 0.4777 0.2622
O ×6 at 0.6262 0.8131 0.9190
Volume 122.6 Å³ per formula unit, formation energy -2.108 eV/atom
Same arrangement of atoms: AlCr3O6

---

## Crystal structures (±0.05 eV per atom)

InSb2S4Cl
Space group C2/m (No. 12), 32 atoms in the conventional cell
Cell: a = 19.793 Å, b = 3.824 Å, c = 11.408 Å, β = 118.32 °
In ×4; neighbours 4 S at 2.52–2.58 Å, 2 Cl at 2.67 Å
Sb ×4; neighbours 3 S at 2.47–2.57 Å
Sb ×4; neighbours 5 S at 2.47–2.85 Å
S ×4; neighbours 3 In at 2.52–2.58 Å
S ×4; neighbours 3 Sb at 2.47–2.85 Å
S ×4; neighbours 2 Sb at 2.57 Å, 1 In at 2.57 Å
S ×4; neighbours 3 Sb at 2.47–2.65 Å
Cl ×4; neighbours 2 In at 2.67 Å
Volume 190.1 Å³ per formula unit, formation energy -4.67 eV per formula unit

Ce6B2C3Br3
Space group P2/m (No. 10), 14 atoms in the conventional cell
Cell: a = 8.617 Å, b = 3.752 Å, c = 10.198 Å, β = 113.34 °
Ce ×2; neighbours 3 C at 2.40–2.58 Å, 3 Br at 3.16 Å
Ce ×2; neighbours 2 C at 2.60 Å, 4 B at 2.72–2.91 Å, 3 Br at 3.22–3.27 Å
Ce ×2; neighbours 3 C at 2.59–2.62 Å, 2 B at 2.93 Å, 2 Br at 3.17 Å
B ×2; neighbours 1 C at 1.52 Å, 1 B at 1.67 Å, 6 Ce at 2.72–2.93 Å
C ×2; neighbours 1 B at 1.52 Å, 5 Ce at 2.40–2.60 Å
C ×1; neighbours 6 Ce at 2.58–2.62 Å
Br ×2; neighbours 5 Ce at 3.17–3.22 Å
Br ×1; neighbours 6 Ce at 3.16–3.27 Å
Volume 302.7 Å³ per formula unit, formation energy -14.75 eV per formula unit

FeOF
Space group Pm (No. 6), 24 atoms in the conventional cell
Cell: a = 9.227 Å, b = 3.020 Å, c = 9.245 Å, β = 90.31 °
Fe ×1; neighbours 3 O at 1.89 Å, 3 F at 2.07–2.10 Å
Fe ×1; neighbours 2 O at 1.88 Å, 4 F at 2.00 Å
Fe ×1; neighbours 3 O at 1.84–1.90 Å, 3 F at 2.11–2.16 Å
Fe ×1; neighbours 3 O at 1.89 Å, 3 F at 2.08 Å
Fe ×1; neighbours 3 O at 1.89 Å, 3 F at 2.07–2.10 Å
Fe ×1; neighbours 4 O at 1.95 Å, 2 F at 2.05–2.07 Å
Fe ×1; neighbours 3 O at 1.89–1.91 Å, 3 F at 2.06–2.08 Å
Fe ×1; neighbours 3 O at 1.83–1.90 Å, 3 F at 2.10–2.19 Å
O ×1; neighbours 3 Fe at 1.89 Å
O ×1; neighbours 3 Fe at 1.89 Å
O ×1; neighbours 3 Fe at 1.88–1.90 Å
O ×1; neighbours 3 Fe at 1.84–1.96 Å
O ×1; neighbours 3 Fe at 1.89 Å
O ×1; neighbours 3 Fe at 1.83–1.95 Å
O ×1; neighbours 3 Fe at 1.89 Å
O ×1; neighbours 3 Fe at 1.88–1.91 Å
F ×1; neighbours 3 Fe at 2.00–2.16 Å
F ×1; neighbours 3 Fe at 2.07–2.11 Å
F ×1; neighbours 3 Fe at 2.07 Å
F ×1; neighbours 3 Fe at 2.08–2.10 Å
F ×1; neighbours 3 Fe at 2.05 Å
F ×1; neighbours 3 Fe at 2.07–2.10 Å
F ×1; neighbours 3 Fe at 2.08–2.10 Å
F ×1; neighbours 3 Fe at 2.01–2.19 Å
*/

== Request ==
Write out the material above again, unchanged.

== Reply ==
## Crystal structures (computed, ±0.05 eV/atom)

ZnO2
Space group P2_1/c (No. 14), 12 atoms in the conventional cell
Cell: a = 3.395 Å, b = 5.404 Å, c = 6.973 Å, β = 90.21 °
Zn ×4 at 0.7544 0.5926 0.1561
O ×4 at 0.3539 0.9401 0.0143
O ×4 at 0.7557 0.6001 0.8432
Volume 32.0 Å³ per formula unit, formation energy -0.867 eV/atom

Rb3Rh
Space group I4/mmm (No. 139), 8 atoms in the conventional cell
Cell: a = 5.870 Å, c = 8.438 Å
Rb ×4 at 0.5000 0.0000 0.7500
Rb ×2 at 0.0000 0.0000 0.5000
Rh ×2 at 0.0000 0.0000 0.0000
Volume 145.4 Å³ per formula unit, formation energy 0.696 eV/atom
Same arrangement of atoms: Rb3Nb

YFe3O6
Space group P-3m1 (No. 164), 40 atoms in the conventional cell
Cell: a = 6.170 Å, c = 14.878 Å
Y ×2 at 0.3333 0.6667 0.4392
Y ×2 at 0.0000 0.0000 0.1301
Fe ×6 at 0.1704 0.8296 0.6683
Fe ×3 at 0.5000 0.5000 0.0000
Fe ×1 at 0.0000 0.0000 0.5000
Fe ×2 at 0.6667 0.3333 0.1727
O ×2 at 0.3333 0.6667 0.5854
O ×2 at 0.0000 0.0000 0.2703
O ×2 at 0.6667 0.3333 0.9391
O ×6 at 0.2828 0.1414 0.5870
O ×6 at 0.9553 0.4777 0.2622
O ×6 at 0.6262 0.8131 0.9190
Volume 122.6 Å³ per formula unit, formation energy -2.108 eV/atom
Same arrangement of atoms: AlCr3O6

---

## Crystal structures (±0.05 eV per atom)

InSb2S4Cl
Space group C2/m (No. 12), 32 atoms in the conventional cell
Cell: a = 19.793 Å, b = 3.824 Å, c = 11.408 Å, β = 118.32 °
In ×4; neighbours 4 S at 2.52–2.58 Å, 2 Cl at 2.67 Å
Sb ×4; neighbours 3 S at 2.47–2.57 Å
Sb ×4; neighbours 5 S at 2.47–2.85 Å
S ×4; neighbours 3 In at 2.52–2.58 Å
S ×4; neighbours 3 Sb at 2.47–2.85 Å
S ×4; neighbours 2 Sb at 2.57 Å, 1 In at 2.57 Å
S ×4; neighbours 3 Sb at 2.47–2.65 Å
Cl ×4; neighbours 2 In at 2.67 Å
Volume 190.1 Å³ per formula unit, formation energy -4.67 eV per formula unit

Ce6B2C3Br3
Space group P2/m (No. 10), 14 atoms in the conventional cell
Cell: a = 8.617 Å, b = 3.752 Å, c = 10.198 Å, β = 113.34 °
Ce ×2; neighbours 3 C at 2.40–2.58 Å, 3 Br at 3.16 Å
Ce ×2; neighbours 2 C at 2.60 Å, 4 B at 2.72–2.91 Å, 3 Br at 3.22–3.27 Å
Ce ×2; neighbours 3 C at 2.59–2.62 Å, 2 B at 2.93 Å, 2 Br at 3.17 Å
B ×2; neighbours 1 C at 1.52 Å, 1 B at 1.67 Å, 6 Ce at 2.72–2.93 Å
C ×2; neighbours 1 B at 1.52 Å, 5 Ce at 2.40–2.60 Å
C ×1; neighbours 6 Ce at 2.58–2.62 Å
Br ×2; neighbours 5 Ce at 3.17–3.22 Å
Br ×1; neighbours 6 Ce at 3.16–3.27 Å
Volume 302.7 Å³ per formula unit, formation energy -14.75 eV per formula unit

FeOF
Space group Pm (No. 6), 24 atoms in the conventional cell
Cell: a = 9.227 Å, b = 3.020 Å, c = 9.245 Å, β = 90.31 °
Fe ×1; neighbours 3 O at 1.89 Å, 3 F at 2.07–2.10 Å
Fe ×1; neighbours 2 O at 1.88 Å, 4 F at 2.00 Å
Fe ×1; neighbours 3 O at 1.84–1.90 Å, 3 F at 2.11–2.16 Å
Fe ×1; neighbours 3 O at 1.89 Å, 3 F at 2.08 Å
Fe ×1; neighbours 3 O at 1.89 Å, 3 F at 2.07–2.10 Å
Fe ×1; neighbours 4 O at 1.95 Å, 2 F at 2.05–2.07 Å
Fe ×1; neighbours 3 O at 1.89–1.91 Å, 3 F at 2.06–2.08 Å
Fe ×1; neighbours 3 O at 1.83–1.90 Å, 3 F at 2.10–2.19 Å
O ×1; neighbours 3 Fe at 1.89 Å
O ×1; neighbours 3 Fe at 1.89 Å
O ×1; neighbours 3 Fe at 1.88–1.90 Å
O ×1; neighbours 3 Fe at 1.84–1.96 Å
O ×1; neighbours 3 Fe at 1.89 Å
O ×1; neighbours 3 Fe at 1.83–1.95 Å
O ×1; neighbours 3 Fe at 1.89 Å
O ×1; neighbours 3 Fe at 1.88–1.91 Å
F ×1; neighbours 3 Fe at 2.00–2.16 Å
F ×1; neighbours 3 Fe at 2.07–2.11 Å
F ×1; neighbours 3 Fe at 2.07 Å
F ×1; neighbours 3 Fe at 2.08–2.10 Å
F ×1; neighbours 3 Fe at 2.05 Å
F ×1; neighbours 3 Fe at 2.07–2.10 Å
F ×1; neighbours 3 Fe at 2.08–2.10 Å
F ×1; neighbours 3 Fe at 2.01–2.19 Å